The Department of Marketing is one of the nine Departments in the Faculty of Management and Social Sciences in the Okija Campus of the Madonna University. The establishment of the Department was approved by the Senate of the University on January 11, 2000. The Department of Marketing offers courses leading to the award of Bachelor of Science (B.Sc.) Degree in Marketing. The Department admitted its first students in the 1999/2000 academic session and produced its first graduates in 2003. Today the graduates of the Department are successfully engaged in various sectors of the economy in Nigeria and beyond.
The philosophy underlying the study of Marketing, as a management science is to produce graduates with well developed theoretical, practical and innovative minds, self reliant and imbued with an enthusiasm to make their contributions to the development of Nigeria.
Next comes numbers from a calculation. The text continues afterwards.
<<<
Calculated positions (Å), a relaxed molecule. Atoms in the order of the SMILES, hydrogens last

C#C[C@H](Br)CC=C:

atom x y z
C1 1.467 -1.590 -1.885
C2 0.456 -1.266 -1.317
C3 -0.738 -0.834 -0.613
Br4 -2.297 -1.066 -1.785
C5 -0.666 0.622 -0.152
C6 0.447 0.822 0.831
C7 0.257 1.198 2.094
H8 2.351 -1.890 -2.392
H9 -0.939 -1.490 0.229
H10 -1.621 0.889 0.299
H11 -0.520 1.249 -1.033
H12 1.451 0.634 0.470
H13 1.088 1.333 2.771
H14 -0.736 1.389 2.481

Bonds of each atom but hydrogen, with their lengths:
C1: C2 1.204, H8 1.062
C2: C1 1.204, C3 1.452
C3: C2 1.452, Br4 1.964, C5 1.529, H9 1.086
Br4: C3 1.964
C5: C3 1.529, C6 1.498, H10 1.089, H11 1.091
C6: C5 1.498, C7 1.331, H12 1.083
C7: C6 1.331, H13 1.080, H14 1.083
>>>
Back to the text.
In addition, the Philosophy of the Department of Marketing is adopted from the overall philosophy of the University. The Department in all its undertakings is guided by the motto of the University which is “DECENCY IN EDUCATION AND MORALS”. The Department is geared to produce graduates with strong sense of responsibility and service to the community. Leadership qualities and professionalism in management practice, both in the public and private sectors, are therefore, emphasized in training of our graduates
The general objective of the Department of Marketing is to produce graduates who are able to assist in the solving of marketing problems in the public and private sectors of the economy. The specific objectives are :
Scope of the Programme
These are critical areas of University Education in Marketing which the students are expected to cover for the award of Bachelor of Science Degree in Marketing. The courses offered are designed to cover the following areas:
1) Marketing theory, introduction and conceptual courses in Marketing
2) Marketing Communication
3) Marketing Research
4) Consumer Behaviour
5) Legal Aspect of Marketing
6) Quantitative Techniques in Marketing
7) Entrepreneurship/Skill/Application
8) Promotional Strategy
9) Product Planning/Development
10) Distribution/Logistic Management
11) International/Comparative Marketing
12) Marketing Management
13) Agricultural Marketing
14) Service Marketing
15) Industrial Marketing
Faculty Of Law
1 Madonna University Road
P.M.B 05 Elele,
Rivers State Nigeria,
Okija, Anambra State Nigeria,
Akpugo, Enugu State Nigeria
08137180957, 08078130033
Mon – Fri 9:00A.M. – 5:00P.M.